Statement by The Hon Bill Shorten MP

Community and Disability Services Minister’s Conference, Adelaide

Joint Statement with:

  • The Hon Jenny Macklin MP, Minister for Families, Housing, Community Services and Indigenous Affairs

The Community and Disability Services Ministers met in Adelaide today to progress key national reforms for children’s services, people with disability and their carers.

Disability Services

National Disability Agreement

Information sharing on key elements of the national disability agreement (NDA)

Ministers noted the progress undertaken by jurisdictions in implementing the key elements of the Disability Agreement.

Ministers also noted the significant effort above and beyond the national reform agenda from the Australian, State and Territory Governments which support the outcomes of the National Disability Agreement and enhance the lives of people with disability.

Innovative initiatives being delivered across jurisdictions include:

  • The Australian Government’s $1.7 billion investment in the Disability Employment Services, and improved assessment processes to support engagement in the workforce for people with disability;
  • Initiatives in New South Wales to expand recreation and leisure classes for people with disability and their families.
  • The introduction of a three year Transitions to Employment Program to assist school leavers in Victoria;
  • A 10 year plan for supporting Queenslanders with disability proposes a blueprint for the future, including for children with disability and their families;
  • The launch in Western Australia of Count Us In – Disability Future Directions, a 15-year strategic approach for a whole of community and across government response;
  • South Australia has implemented initiatives for promoting consumer choice and self management of funding;
  • In Tasmania, new Gateway Services streamline and support referral pathways to specialist services;
  • Thirteen initiatives under the ACT Social Enterprise Hub demonstrate successful examples of how government and community partnerships can create viable social enterprises;
  • A new Office of Disability shopfront has opened in Darwin to streamline access to NT disability services.

New Zealand

  • Establishment of a Ministerial Issues Committee in New Zealand to drive action on the New Zealand Disability Strategy.
  • Additional funding for disability supports, promoting positive attitudes, promoting accessible housing, and to provide for independent promotion in monitoring of the rights of persons with disabilities.
  • A review of special education.
  • Launch of Whanau Ora to restore the self-belief of families, in their ability to exercise their rights and responsibilities.

Australian disability parking scheme

Ministers agreed to national eligibility criteria and minimum standards for disability parking concessions for the Australian Disability Parking Scheme. Ministers also commended these matters to Roads/Transport Ministers for their endorsement as well as a commitment to roll-out the new Australian Disability Parking Permit to existing permit holders by the end of 2010.

Development of the new eligibility criteria and national minimum standards for concessions was informed by permit holders, stakeholder consultations and public information sessions in 2009 and further advice from medical associations, peak organisations and local government.

The minimum standards for disability parking concessions give States and Territories the flexibility to provide additional concessions to meet the needs of local permit holders.

The new eligibility criteria and minimum concessions will be introduced once each state and territory is able to make the necessary changes in their local laws and regulations. In the meantime, current rules will continue to apply in each State and Territory until notified by the local agency that issues disability parking permits.

Future directions for young people in residential aged care

Australian and State and Territory Governments have been working together to develop options beyond the current initiative for young people in, or at risk of entering residential aged care.

Ministers re-affirmed their commitment to the importance of finding appropriate accommodation options for younger people with disability.

Better measurement of need

Ministers endorsed the National Need and Supply Model which develops a nationally consistent methodology for measuring the potential population demand, and for measuring service provision to estimate the level of unmet demand for specialist disability services.

Early intervention and prevention revised framework

Ministers endorsed a National Framework and work plan for Early Intervention and Prevention.  This Framework enables each jurisdiction to examine their systems and identify gaps to improve the effectiveness of their early intervention programs. This will lead to better outcomes for people with disability, their families and carers, particularly in the early years and at key transition points, such as the transition from early childhood settings to school, from primary school to secondary school and adolescence, and from school to post school settings and adulthood.

More consistent access to aids and equipment

Ministers today agreed to keep working on a number of initiatives to give people with disability more consistent access to the aids and equipment they need live independently, participate in the community and reach their potential.

Ministers agreed to establish, by December 2010, a nationally consistent list of core equipment that all people with similar disabilities should be able to access, no matter where they live. All jurisdictions will also strengthen their portability protocols to allow people who move across state borders to retain their access to core equipment they need for their disability.

Ministers also agreed to implement by December 2012 aids and equipment initiatives to create more streamlined access and simplify the multiplicity of programs currently confronting people in need of support.

Acknowledging the critical need to meet increasing demand for aids and equipment, Ministers also agreed to initiatives to improve the supply of equipment, review current subsidy and co-contribution arrangements and improve assessment and prescription processes.

Improvements to the administration and access of disability advocacy

Ministers endorsed an exposure draft of the National Disability Advocacy Framework which is being developed to provide consistency in the delivery of disability advocacy and improve access for people with disability.

The Framework aims to provide people with disability with access to robust and independent advocacy that promotes, protects and ensures their human rights, encouraging an enhanced quality of life and greater participation and social inclusion.

A consultation process has been agreed by Ministers to seek the views of the disability advocacy sector on the key elements of the Framework with consultations to be undertaken from July 2010.

The page is interrupted here by numbers from a calculation:
+++
# Calculated reaction enthalpies from bond strengths (isolated molecules, 298.15 K, bond dissociation enthalpies in kJ/mol, ±2 kJ/mol)

CCCNC(=O)C(N)C1CC1 + CCl → CCNC(=O)C(N)C1CC1 + CCCl: ΔH -7.0 kJ/mol
  broken: C-C in CCCNC(=O)C(N)C1CC1 345.0, C-Cl in CCl 349.7
  formed: C-C in CCNC(=O)C(N)C1CC1 347.5, C-Cl in CCCl 354.2
+++

National disability strategy

Ministers noted the draft National Disability Strategy (NDS). The final NDS will be forwarded to the Council of Australian Governments for endorsement at their next meeting.

The NDS will set out a ten year national plan for improving life outcomes for Australians with disabilities, their families and carers.  The NDS will be built around six policy areas: health and wellbeing; personal and community support; economic security; learning and skills; rights, protection, justice and legislation; and inclusive and accessible communities.

Ministers noted the release of the COAG Reform Council (CRC) report on the National Disability Agreement today.  They discussed the importance of reporting under the NDS, including possible roles for the CRC.

Implications of the national health and hospitals network

Ministers noted, with the exception of Western Australia (and Victoria for the purposes of HACC), that under the National Health and Hospitals Network Agreement, community care services (currently delivered under the Home and Community Care program) for people with disability and their carers under the age of 65 (under 50 for Indigenous Australians) will be funded under the National Disability Agreement.

Ministers agreed to develop new performance indicators for the National Disability Agreement to reflect this agreement.

Children’s Services and Child Protection
National Framework for Protecting Australia’s Children

Ministers agreed to priority projects under the National Framework for Protecting Australia’s Children to be jointly progressed over the next six months.

These projects are:

  • improving support for foster, kinship and grandparent carers, noting that the Australian Government has recently commissioned research on behalf of community services ministers on this issue;
  • more effective transition to independent living for young people in out of home care;
  • A nationally consistent approach to working with children checks; and
  • Responding to sexual abuse.

Ministers also agreed that the Annual Report on the progress of implementing actions under the National Framework for Protecting Australia’s Children will be provided to the Council of Australian Governments in the second half of 2010.

Draft national standards for out of home care

Ministers agreed to shortly finalise a working document for National Standards for Out of Home Care including draft national standards, proposed principles and implementation timeframes.

This working document will form the basis of further consultation, refinement and prioritisation.

Ministers will consider the final national standards, measures and implementation plans at their next meeting.

This is a key action under the National Framework for Protecting Australia’s Children 2009-2020.

Next comes a data listing. The article continues afterwards.
=====
Calculated forces (±0.009 eV/Å), one bond to hydrogen stretched or pressed. Atoms in the order of the SMILES, hydrogens last

molecule	bond	relaxed length (Å)	length (Å)	force on H, away from its neighbour (eV/Å)	energy above the relaxed shape (eV)
OB(O)[C@@H]1C[C@@H]1CF	O3–H10	0.95	0.88	5.33	0.19
N[C@H]1C=C[C@@H](c2ccc(F)cc2)C=C1	N1–H15	1.01	1.32	-5.25	1.10
=====


Ministers agreed to a joint national research study into past adoption practices to be conducted by the Australian Institute of Family Studies.

The terms of reference and scope for the study will be agreed between Ministers shortly.

The Australian Institute of Family Studies will consult widely in conducting the study over the next 18 months with a report to be delivered to Ministers by the end of 2011.

The Ministers agreed to a further research study to assess adoption and other legal options for achieving permanency and enhancing outcomes for children.

This will include an examination of legislation across jurisdictions related to decision making for children unable to remain with their birth parents on a long-term basis.

National find and connect service

Ministers noted the Australian Government’s development of new national records and family tracing service for Forgotten Australians and former child migrants. Ministers agreed to continue to work together to deliver a service that responds to care leavers’ needs for support as they trace their records and families.

Community Services
Settlement of unaccompanied humanitarian minors

Ministers discussed issues related to the management of Unaccompanied Humanitarian Minors (UHM’s), including guardianship for the current group of Afghan UHMs placed by the Department of Immigration and Citizenship. Ministers also discussed the provision of appropriate accommodation, care and support services.

Ministers agreed that the Community and Disability Services Ministers’ Advisory Council and the Standing Committee on Immigration and Multicultural Affairs will work collaboratively on this issue.